As requested, here is my post about the NFL's #1 raving lunatic, Chad 85.
Of course after listening to Artest's song, I may have to admit defeat before beginning. But if it's worth tracking Ron Ron's every move, it is at least nearly as entertaining following 85's.
As this is Dank Game's first Chad post, I'll get everyone caught up to speed. Born Chad Johnson, he is fairly well known for his touchdown celebrations (unfortunately he only had 4 TDs last year)! For several years he also has been keeping a list of all the cornerback's he'll be playing against in a season in his locker so he can brag about how badly he'll burn past them.
Because Cincinnati has blown so much since 2006 (and for the 15 years before 2005), Chad hasn't been in the national limelight as much as he'd like. Here's how he's compensated:
He legally changed his name to a bastardized Spanish version of his number. His new name is now Chad Javon Ochocino (Eightfive as a literal translation)! This stems from a joke jersey he made for a 2006 games during the NFL's "Spanish Heritage Month."This mimics George Costanza's ridiculous idea to name his future son after Mickey Mantle's number. What makes it plain sad is that he wanted a space between the numbers, but because his legal name doesn't have one, the NFL won't let him have one. And he had to wait an entire season to debut it on his jersey due to some BS merchandising rule.
He keeps talking about his TV show. I watched it once. He sits in front of his computer and more or less does nothing. He talks on the phone and sometimes answers questions from people watching. It is exactly like Stephon Marbury's 24 hour uStream marathon, except that this is basically never ending. If he didn't have to go to practice and occasionally spend time with his kids, he'd probably do it about 10+ hours everyday. You'd think he'd lose interest in it or something, but I guess the idea that anyone is watching this thing is feeding his ego.
He has a new catch phrase; "Child please." Real people don't have catch phrases, sitcom characters do.
He was planning on tweeting during games and halftime. The NFL told him he couldn't. I have a feeling he will anyway. Shouldn't the ongoing game weigh heavy enough on his mind?
He plans to change his list this year to to Defensive Coordinators instead of cornerbacks. I guess this is probably by far the least crazy thing I've mentioned.
Last one for now: He wants to race Usain Bolt. He thinks he can beat the world's fastest human in a 20 yard dash. He also said at one point that he wanted to swim against Phelps, but I think he has since dropped this challenge.
Ochocinco is pretty entertaining, but I think I have to admit he takes a backseat Artest. For now.
This battle was over before it even started. Oh yeah, Artest has a Ustream page now, but has yet to do anything with it. As soon as he gets started with that, this won't even be fair.

Task:
Write out the material further down again, unchanged.

Data:
<<<
## Conformers of C[Si](C)(C)[C@H]1[C@@H](CO)CC[C@@H]1F, calculated (isolated molecules, atoms numbered as in the SMILES, hydrogens last, machine-learned potential, ±0.1 kcal/mol)

conformer: shape, energy above the lowest (kcal/mol)
1: C1-Si2-C5-C6 -44°; C5-C6-C7-O8 -61°; C6-C7-O8-H26 -61°, 0.00
2: C1-Si2-C5-C6 -73°; C5-C6-C7-O8 58°; C6-C7-O8-H26 -179°, 0.51
3: C1-Si2-C5-C6 -171°; C5-C6-C7-O8 -176°; C6-C7-O8-H26 178°, 0.70
4: C1-Si2-C5-C6 -71°; C5-C6-C7-O8 177°; C6-C7-O8-H26 178°, 0.76
5: C1-Si2-C5-C6 176°; C5-C6-C7-O8 -75°; C6-C7-O8-H26 -180°, 0.95

-----

Effects of one substituent, calculated (gas phase, 298.15 K, ±2 kJ/mol):

**Bond dissociation enthalpy**

| substituent | molecule | product | bond dissociation enthalpy (kJ/mol) |
| --- | --- | --- | --- |
| dimethylamino | CC(=O)Oc1ccc(N(C)C)s1 | CC(=O)Oc1c[c]c(N(C)C)s1 + [H] | 483 |
| vinyl | C=Cc1ccc(OC(C)=O)s1 | C=Cc1[c]cc(OC(C)=O)s1 + [H] | 483 |
| 4-chlorophenyl | CC(=O)Oc1ccc(-c2ccc(Cl)cc2)s1 | CC(=O)Oc1c[c]c(-c2ccc(Cl)cc2)s1 + [H] | 480 |
| chloro | CC(=O)Oc1ccc(Cl)s1 | CC(=O)Oc1c[c]c(Cl)s1 + [H] | 489 |
| tert-butyl | CC(=O)Oc1ccc(C(C)(C)C)s1 | CC(=O)Oc1c[c]c(C(C)(C)C)s1 + [H] | 479 |
| methoxy | COc1ccc(OC(C)=O)s1 | COc1[c]cc(OC(C)=O)s1 + [H] | 485 |
| oxiranyl | CC(=O)Oc1ccc(C2CO2)s1 | CC(=O)Oc1c[c]c(C2CO2)s1 + [H] | 481 |
| trimethylsilyl | CC(=O)Oc1ccc([Si](C)(C)C)s1 | CC(=O)Oc1c[c]c([Si](C)(C)C)s1 + [H] | 476 |
| fluoro | CC(=O)Oc1ccc(F)s1 | CC(=O)Oc1c[c]c(F)s1 + [H] | 492 |
| acetoxy | CC(=O)Oc1ccc(OC(C)=O)s1 | CC(=O)Oc1[c]cc(OC(C)=O)s1 + [H] | 486 |
| carbamoyl | CC(=O)Oc1ccc(C(N)=O)s1 | CC(=O)Oc1c[c]c(C(N)=O)s1 + [H] | 477 |
| 4-pyridyl | CC(=O)Oc1ccc(-c2ccncc2)s1 | CC(=O)Oc1c[c]c(-c2ccncc2)s1 + [H] | 480 |

**Deprotonation enthalpy**

| substituent | molecule | product | deprotonation enthalpy (kJ/mol) |
| --- | --- | --- | --- |
| carboxy | O=CN1CCC(C(=O)O)C1 | O=CN1CC[C-](C(=O)O)C1 | 1492 |
| acetyl | CC(=O)C1CCN(C=O)C1 | CC(=O)[C-]1CCN(C=O)C1 | 1488 |
| methoxycarbonyl | COC(=O)C1CCN(C=O)C1 | COC(=O)[C-]1CCN(C=O)C1 | 1506 |
| formyl | O=CC1CCN(C=O)C1 | O=C[C-]1CCN(C=O)C1 | 1475 |
| cyano | N#CC1CCN(C=O)C1 | N#C[C-]1CCN(C=O)C1 | 1513 |
| carbamoyl | NC(=O)C1CCN(C=O)C1 | NC(=O)[C-]1CCN(C=O)C1 | 1521 |
| methylsulfonyl | CS(=O)(=O)C1CCN(C=O)C1 | CS(=O)(=O)[C-]1CCN(C=O)C1 | 1494 |
| nitro | O=CN1CCC([N+](=O)[O-])C1 | O=CN1CC[C-]([N+](=O)[O-])C1 | 1439 |

**Proton affinity**

| substituent | molecule | product | proton affinity (kJ/mol) |
| --- | --- | --- | --- |
| formyl | CS(=O)(=O)c1cc(C=O)on1 | CS(=O)(=O)c1cc(C=O)o[nH+]1 | 796 |
| fluoromethyl | CS(=O)(=O)c1cc(CF)on1 | CS(=O)(=O)c1cc(CF)o[nH+]1 | 820 |
| carbamoyl | CS(=O)(=O)c1cc(C(N)=O)on1 | CS(=O)(=O)c1cc(C(N)=O)o[nH+]1 | 809 |
| methyl | Cc1cc(S(C)(=O)=O)no1 | Cc1cc(S(C)(=O)=O)[nH+]o1 | 840 |
| bromo | CS(=O)(=O)c1cc(Br)on1 | CS(=O)(=O)c1cc(Br)o[nH+]1 | 813 |
| acetamido | CC(=O)Nc1cc(S(C)(=O)=O)no1 | CC(=O)Nc1cc(S(C)(=O)=O)[nH+]o1 | 857 |
| methylthio | CSc1cc(S(C)(=O)=O)no1 | CSc1cc(S(C)(=O)=O)[nH+]o1 | 850 |
| nitro | CS(=O)(=O)c1cc([N+](=O)[O-])on1 | CS(=O)(=O)c1cc([N+](=O)[O-])o[nH+]1 | 763 |
| dimethylamino | CN(C)c1cc(S(C)(=O)=O)no1 | CN(C)c1cc(S(C)(=O)=O)[nH+]o1 | 897 |
| propynyl | CC#Cc1cc(S(C)(=O)=O)no1 | CC#Cc1cc(S(C)(=O)=O)[nH+]o1 | 845 |
| amino | CS(=O)(=O)c1cc(N)on1 | CS(=O)(=O)c1cc(N)o[nH+]1 | 867 |
| H | CS(=O)(=O)c1ccon1 | CS(=O)(=O)c1cco[nH+]1 | 817 |

-----
>>>

Answer:
## Conformers of C[Si](C)(C)[C@H]1[C@@H](CO)CC[C@@H]1F, calculated (isolated molecules, atoms numbered as in the SMILES, hydrogens last, machine-learned potential, ±0.1 kcal/mol)

conformer: shape, energy above the lowest (kcal/mol)
1: C1-Si2-C5-C6 -44°; C5-C6-C7-O8 -61°; C6-C7-O8-H26 -61°, 0.00
2: C1-Si2-C5-C6 -73°; C5-C6-C7-O8 58°; C6-C7-O8-H26 -179°, 0.51
3: C1-Si2-C5-C6 -171°; C5-C6-C7-O8 -176°; C6-C7-O8-H26 178°, 0.70
4: C1-Si2-C5-C6 -71°; C5-C6-C7-O8 177°; C6-C7-O8-H26 178°, 0.76
5: C1-Si2-C5-C6 176°; C5-C6-C7-O8 -75°; C6-C7-O8-H26 -180°, 0.95

-----

Effects of one substituent, calculated (gas phase, 298.15 K, ±2 kJ/mol):

**Bond dissociation enthalpy**

| substituent | molecule | product | bond dissociation enthalpy (kJ/mol) |
| --- | --- | --- | --- |
| dimethylamino | CC(=O)Oc1ccc(N(C)C)s1 | CC(=O)Oc1c[c]c(N(C)C)s1 + [H] | 483 |
| vinyl | C=Cc1ccc(OC(C)=O)s1 | C=Cc1[c]cc(OC(C)=O)s1 + [H] | 483 |
| 4-chlorophenyl | CC(=O)Oc1ccc(-c2ccc(Cl)cc2)s1 | CC(=O)Oc1c[c]c(-c2ccc(Cl)cc2)s1 + [H] | 480 |
| chloro | CC(=O)Oc1ccc(Cl)s1 | CC(=O)Oc1c[c]c(Cl)s1 + [H] | 489 |
| tert-butyl | CC(=O)Oc1ccc(C(C)(C)C)s1 | CC(=O)Oc1c[c]c(C(C)(C)C)s1 + [H] | 479 |
| methoxy | COc1ccc(OC(C)=O)s1 | COc1[c]cc(OC(C)=O)s1 + [H] | 485 |
| oxiranyl | CC(=O)Oc1ccc(C2CO2)s1 | CC(=O)Oc1c[c]c(C2CO2)s1 + [H] | 481 |
| trimethylsilyl | CC(=O)Oc1ccc([Si](C)(C)C)s1 | CC(=O)Oc1c[c]c([Si](C)(C)C)s1 + [H] | 476 |
| fluoro | CC(=O)Oc1ccc(F)s1 | CC(=O)Oc1c[c]c(F)s1 + [H] | 492 |
| acetoxy | CC(=O)Oc1ccc(OC(C)=O)s1 | CC(=O)Oc1[c]cc(OC(C)=O)s1 + [H] | 486 |
| carbamoyl | CC(=O)Oc1ccc(C(N)=O)s1 | CC(=O)Oc1c[c]c(C(N)=O)s1 + [H] | 477 |
| 4-pyridyl | CC(=O)Oc1ccc(-c2ccncc2)s1 | CC(=O)Oc1c[c]c(-c2ccncc2)s1 + [H] | 480 |

**Deprotonation enthalpy**

| substituent | molecule | product | deprotonation enthalpy (kJ/mol) |
| --- | --- | --- | --- |
| carboxy | O=CN1CCC(C(=O)O)C1 | O=CN1CC[C-](C(=O)O)C1 | 1492 |
| acetyl | CC(=O)C1CCN(C=O)C1 | CC(=O)[C-]1CCN(C=O)C1 | 1488 |
| methoxycarbonyl | COC(=O)C1CCN(C=O)C1 | COC(=O)[C-]1CCN(C=O)C1 | 1506 |
| formyl | O=CC1CCN(C=O)C1 | O=C[C-]1CCN(C=O)C1 | 1475 |
| cyano | N#CC1CCN(C=O)C1 | N#C[C-]1CCN(C=O)C1 | 1513 |
| carbamoyl | NC(=O)C1CCN(C=O)C1 | NC(=O)[C-]1CCN(C=O)C1 | 1521 |
| methylsulfonyl | CS(=O)(=O)C1CCN(C=O)C1 | CS(=O)(=O)[C-]1CCN(C=O)C1 | 1494 |
| nitro | O=CN1CCC([N+](=O)[O-])C1 | O=CN1CC[C-]([N+](=O)[O-])C1 | 1439 |

**Proton affinity**

| substituent | molecule | product | proton affinity (kJ/mol) |
| --- | --- | --- | --- |
| formyl | CS(=O)(=O)c1cc(C=O)on1 | CS(=O)(=O)c1cc(C=O)o[nH+]1 | 796 |
| fluoromethyl | CS(=O)(=O)c1cc(CF)on1 | CS(=O)(=O)c1cc(CF)o[nH+]1 | 820 |
| carbamoyl | CS(=O)(=O)c1cc(C(N)=O)on1 | CS(=O)(=O)c1cc(C(N)=O)o[nH+]1 | 809 |
| methyl | Cc1cc(S(C)(=O)=O)no1 | Cc1cc(S(C)(=O)=O)[nH+]o1 | 840 |
| bromo | CS(=O)(=O)c1cc(Br)on1 | CS(=O)(=O)c1cc(Br)o[nH+]1 | 813 |
| acetamido | CC(=O)Nc1cc(S(C)(=O)=O)no1 | CC(=O)Nc1cc(S(C)(=O)=O)[nH+]o1 | 857 |
| methylthio | CSc1cc(S(C)(=O)=O)no1 | CSc1cc(S(C)(=O)=O)[nH+]o1 | 850 |
| nitro | CS(=O)(=O)c1cc([N+](=O)[O-])on1 | CS(=O)(=O)c1cc([N+](=O)[O-])o[nH+]1 | 763 |
| dimethylamino | CN(C)c1cc(S(C)(=O)=O)no1 | CN(C)c1cc(S(C)(=O)=O)[nH+]o1 | 897 |
| propynyl | CC#Cc1cc(S(C)(=O)=O)no1 | CC#Cc1cc(S(C)(=O)=O)[nH+]o1 | 845 |
| amino | CS(=O)(=O)c1cc(N)on1 | CS(=O)(=O)c1cc(N)o[nH+]1 | 867 |
| H | CS(=O)(=O)c1ccon1 | CS(=O)(=O)c1cco[nH+]1 | 817 |

-----